LockedStickyI share a similar view as Undyne777 when it comes to patches for external mods.
I do not make patches for external mods.
Q: Why?
A: Quite frankly, there are so many different mods out there (scope overhauls, item sorting, ammo types, rebalances, etc.) that I can't keep track of them all. Heck, I don't even use most of them, so I do not believe it is my responsibility to make patches.
Q: You're the mod author, don't you think you should do it?
A: Nope. Other modders may do it (and props to them), but I have other things that I need to be focusing on for work, family, and friends. I don't get paid to do this (nor do I want to). Also, there are times I just want to play a game or work on a new project.
Pasted in at this point: calculated results
____________
Bonds broken and formed, computed (gas phase, 298.15 K, bond dissociation enthalpies in kJ/mol, ±2 kJ/mol):

C#CC1CCCC1S(C)(=O)=O + hydrogen sulfide, S → mercaptoacetylene, C#CS + methylsulfonylcyclopentane, CS(=O)(=O)C1CCCC1
Broken: C-C in C#CC1CCCC1S(C)(=O)=O 513, S-H in hydrogen sulfide, S 380
Formed: C-S in mercaptoacetylene, C#CS 450, C-H in methylsulfonylcyclopentane, CS(=O)(=O)C1CCCC1 407
ΔH = 893 - 857 = 36 kJ/mol

C=CC1CCCC1C#N + hydrogen chloride, Cl → C=CC1CCCC1(Cl)C#N + hydrogen, [H][H]
Broken: C-H in C=CC1CCCC1C#N 370, Cl-H in hydrogen chloride, Cl 431
Formed: C-Cl in C=CC1CCCC1(Cl)C#N 294, H-H in hydrogen, [H][H] 435
ΔH = 801 - 729 = 72 kJ/mol

-----

**Geometry, computed (isolated molecules, Å, at the energy minimum)**

**NC#COC(=O)c1cnnn1C(=O)c1coc(CO)c1NO, C11H9N5O6**

Rotational constants (GHz): 0.575, 0.128, 0.109

31
C11H9N5O6
N -0.35 -7.21 0.69
C 0.29 -6.02 0.63
C 0.92 -4.99 0.56
O 1.65 -3.89 0.47
C 0.97 -2.71 0.67
O -0.19 -2.62 0.89
C 1.95 -1.61 0.64
C 3.26 -1.59 1.05
N 3.70 -0.29 1.04
N 2.73 0.47 0.64
N 1.65 -0.30 0.40
C 0.49 0.23 -0.26
O -0.11 -0.50 -1.02
C 0.12 1.60 0.02
C 0.73 2.54 0.80
O 0.06 3.69 0.75
C -1.04 3.52 -0.07
C -1.91 4.70 -0.31
O -1.65 5.33 -1.55
C -1.04 2.24 -0.55
N -1.99 1.63 -1.37
O -2.49 2.57 -2.32
H -0.72 -7.42 1.60
H -1.06 -7.32 -0.02
H 3.89 -2.40 1.37
H 1.62 2.52 1.40
H -1.71 5.43 0.46
H -2.96 4.39 -0.24
H -1.80 4.66 -2.23
H -1.56 0.87 -1.89
H -3.45 2.47 -2.22

**NC#COC(=O)c1conn1, C5H3N3O3**

Rotational constants (GHz): 4.582, 0.481, 0.437

14
C5H3N3O3
N -0.37 3.64 -1.94
C -0.14 2.45 -1.31
C 0.13 1.42 -0.76
O 0.48 0.29 -0.17
C -0.57 -0.50 0.28
O -1.72 -0.22 0.17
C -0.01 -1.70 0.91
C 1.28 -2.08 1.08
O 1.31 -3.24 1.70
N -0.10 -3.60 1.93
N -0.80 -2.69 1.46
H -0.83 4.32 -1.35
H -0.87 3.53 -2.81
H 2.21 -1.62 0.81

**NC#CS[C@@H]1[C@@H](C(=O)O)OC[C@@H]2OCCC[C@@]21CCO, C13H19NO5S**

Rotational constants (GHz): 0.341, 0.321, 0.206

39
C13H19NO5S
N -3.87 -2.30 1.61
C -3.47 -1.25 0.88
C -3.09 -0.37 0.13
S -2.30 0.82 -0.74
C -0.70 0.88 0.17
C -0.21 2.32 0.21
C -1.22 3.18 0.95
O -1.62 2.96 2.06
O -1.60 4.25 0.22
O 0.98 2.41 0.96
C 2.03 1.67 0.36
C 1.68 0.18 0.36
O 2.75 -0.61 -0.13
C 3.02 -0.41 -1.51
C 1.81 -0.69 -2.38
C 0.59 0.09 -1.89
C 0.36 -0.11 -0.38
C -0.09 -1.56 -0.14
C -0.30 -2.00 1.30
O -0.97 -3.26 1.35
H -4.23 -2.08 2.52
H -3.18 -3.04 1.63
H -0.96 0.63 1.20
H -0.06 2.73 -0.79
H -2.24 4.73 0.76
H 2.22 2.05 -0.64
H 2.91 1.83 0.97
H 1.57 -0.11 1.41
H 3.84 -1.09 -1.74
H 3.39 0.61 -1.69
H 1.60 -1.76 -2.38
H 2.03 -0.41 -3.41
H -0.30 -0.22 -2.43
H 0.74 1.15 -2.11
H 0.65 -2.23 -0.59
H -1.03 -1.72 -0.68
H 0.65 -2.06 1.83
H -0.95 -1.32 1.84
H -0.43 -3.91 0.90

**NC#CS[C@@H]1[C@@H](C(=O)O)OC[C@H]2OCCC[C@@]12CCO, C13H19NO5S**

Rotational constants (GHz): 0.413, 0.274, 0.217

39
C13H19NO5S
N -4.33 -0.27 -2.41
C -3.44 -0.96 -1.67
C -2.69 -1.56 -0.93
S -1.44 -2.23 -0.04
C -0.05 -1.11 -0.49
C 1.25 -1.94 -0.51
C 2.05 -1.71 -1.79
O 1.53 -1.63 -2.87
O 3.37 -1.65 -1.62
O 2.11 -1.68 0.59
C 1.39 -1.57 1.81
C 0.46 -0.35 1.84
O 0.96 0.69 2.66
C 2.05 1.40 2.10
C 1.64 2.09 0.82
C 1.17 1.04 -0.18
C 0.08 0.13 0.42
C -1.24 0.90 0.55
C -1.75 1.60 -0.70
O -3.13 1.93 -0.57
H -4.35 0.72 -2.20
H -4.31 -0.47 -3.40
H -0.26 -0.82 -1.52
H 0.99 -3.01 -0.51
H 3.54 -1.69 -0.66
H 2.13 -1.49 2.60
H 0.82 -2.49 1.97
H -0.46 -0.66 2.34
H 2.89 0.72 1.91
H 2.36 2.11 2.87
H 0.84 2.81 1.04
H 2.48 2.65 0.41
H 2.05 0.46 -0.47
H 0.79 1.50 -1.09
H -1.13 1.63 1.36
H -2.00 0.19 0.88
H -1.60 0.97 -1.58
H -1.23 2.54 -0.87
H -3.54 1.22 -0.07
____________
Back to the piece.
Q: Who will do it then?
A: Why don't you? I learned how to mod by tinkering with 3dsMax, and FO4edit then gradually learned new things over time. Maybe this your chance to step up and pitch in! :-)
Thank you for your understanding. -
StickyLatest Changes:
Hammer Cocked
Suppessor Gap Closed
Changed base damage to 45
Replaced Advance Receiver with Series 70 Government and Grip Textures by steveo2986
Edit: I've abandon work for the glow sights. The positioning of the sight broke after I attempted to fix a bug, I can't spend time on it right now trying to redo them so i'll have to come back to it at a later time.
- I tried to add the animation for the hammer but the problem is that the hammer does not slam it only moves back and forth like the slide, if anyone who knows how to correct this let me know please and thank you. I've left the hammer cocked for now til I find a fix for the animation. -
Does this conflict with Minuteman HQ-The Museum of Freedom Reborn since that mod fixes up the location the pistol is found in?
The OG version has no cell data and doesn't spawn in the museum. It has to be added via console.
Invis weap :*(
Hello. Sorry for asking this question, for it may seems presumptuous of me, but could you offer this mod in a BA2 Archive version? I ask because I like to use mods that don't use loose files, for various reasons If it is't possible, well, thank you anyways for this great mod. Have a nice day.
Edit: As of 2/24/2023, I've packed the mod into BA2 Archives. I hope you'll allow me to share with you the BA2 version of the mod, and upload it to the official files. I can share a link, if necessary.
I used BSArchPro to convert the loosefiles into BA2 Archives. -
The sound the gun makes after the update isn't the same as the video anymore. Why did this change? It sounded so good before and now it sounds terribel.
Enjoyed this all the way up until I installed the suppressor on it. It's not lined up with the barrel. Looks absolutely ridiculous because it's coming out of the plug underneath the barrel. Quickly replaced it with the Combined Arms M1911. Terrible...
why is the gun invisible for me???
Hey this is gonna be odd but the first person melee finisher with this has a weird bug. It will start but then the animation just cuts out and the enemy takes no damage. This also happens with the fn 502 mod from ardent. I posted on his page and he tested and said it happened for him as well, and he had no idea how to fix it. Any chance you have any ideas? This seems to be an issue specific to some modded weapons.
Edit: I love the mod by the way. The sound and appearance are perfect for what I like in my guns in fallout. :) -
the slide is disconnected and under the barrel, no matter which version i use this happens help